== Exercise ==
Write out the material below again, unchanged.

== Given ==
Relaxed crystal structures (computed, ±5 kJ/mol per atom)

### V2O3
Space group C2 (No. 5), 30 atoms in the conventional cell
Cell: a = 13.193 Å, b = 2.994 Å, c = 7.472 Å, β = 98.90 °
V ×4 at 0.5337 0.4871 0.3183; neighbours 6 O at 1.88–2.13 Å
V ×4 at 0.6485 0.0057 0.9909; neighbours 6 O at 1.92–2.13 Å, 1 V at 2.79 Å
V ×4 at 0.6855 0.0004 0.6335; neighbours 7 O at 1.97–2.50 Å, 1 V at 2.79 Å
O ×4 at 0.5565 0.0073 0.1661; neighbours 3 V at 1.88–1.98 Å
O ×4 at 0.6748 0.4986 0.4595; neighbours 4 V at 1.97–2.07 Å
O ×4 at 0.6150 0.5064 0.7870; neighbours 5 V at 2.00–2.19 Å
O ×4 at 0.7243 0.5049 0.1284; neighbours 4 V at 1.98–2.02 Å
O ×2 at 0.5000 0.9799 0.5000; neighbours 6 V at 2.10–2.50 Å
Volume 48.6 Å³ per formula unit, formation energy -1194 kJ/mol

---

### PbTe
Space group Fm-3m (No. 225), 8 atoms in the conventional cell
Cell: a = 6.425 Å
Te ×4 at 0.0000 0.0000 0.5000; neighbours 6 Pb at 3.21 Å
Pb ×4 at 0.0000 0.0000 0.0000; neighbours 6 Te at 3.21 Å
Volume 66.3 Å³ per formula unit, formation energy -67 kJ/mol
Same arrangement of atoms: ErS, LiH, WN, EuS

---

### As2SO6
Space group P2_12_12 (No. 18), 18 atoms in the conventional cell
Cell: a = 4.616 Å, b = 11.502 Å, c = 4.740 Å
As ×4 at 0.7629 0.8074 0.8170; neighbours 3 O at 1.76–1.89 Å
S ×2 at 0.0000 0.5000 0.8007; neighbours 4 O at 1.44–1.52 Å
O ×4 at 0.8724 0.5923 0.6384; neighbours 1 S at 1.44 Å
O ×4 at 0.4047 0.7604 0.8730; neighbours 2 As at 1.76–1.79 Å
O ×4 at 0.2696 0.0473 0.0004; neighbours 1 S at 1.52 Å, 1 As at 1.89 Å
Volume 125.8 Å³ per formula unit, formation energy -1214 kJ/mol

---

### RhN3
Space group Im-3 (No. 204), 32 atoms in the conventional cell
Cell: a = 6.514 Å
Rh ×8 at 0.2500 0.2500 0.2500; neighbours 6 N at 2.05 Å
N ×24 at 0.1175 0.5000 0.3879; neighbours 2 N at 1.46–1.53 Å, 2 Rh at 2.05 Å
Volume 34.6 Å³ per formula unit, formation energy 312 kJ/mol
Same arrangement of atoms: CoN3

---

### Ti3H2O7
Space group P1 (No. 1), 24 atoms in the conventional cell
Cell: a = 3.742 Å, b = 7.550 Å, c = 9.257 Å, α = 100.26 °, β = 90.29 °, γ = 91.11 °
Ti ×1 at 0.2316 0.4335 0.2115; neighbours 6 O at 1.72–2.33 Å
Ti ×1 at 0.7312 0.5699 0.7860; neighbours 6 O at 1.73–2.28 Å
Ti ×1 at 0.2202 0.3394 0.5193; neighbours 6 O at 1.79–2.30 Å
Ti ×1 at 0.7384 0.6673 0.4793; neighbours 6 O at 1.81–2.27 Å
Ti ×1 at 0.2338 0.2602 0.8216; neighbours 6 O at 1.83–2.14 Å
Ti ×1 at 0.7437 0.7445 0.1764; neighbours 6 O at 1.83–2.05 Å
H ×1 at 0.3773 0.9200 0.8814; neighbours 1 O at 0.97 Å
H ×1 at 0.0455 0.9090 0.7755; neighbours 1 O at 0.99 Å
H ×1 at 0.9431 0.0214 0.0526; neighbours 1 O at 0.97 Å
H ×1 at 0.9533 0.0888 0.2239; neighbours 1 O at 0.99 Å
O ×1 at 0.2237 0.3035 0.0388; neighbours 2 Ti at 1.72–1.98 Å
O ×1 at 0.7198 0.7052 0.9575; neighbours 2 Ti at 1.73–2.00 Å
O ×1 at 0.2049 0.2470 0.3272; neighbours 2 Ti at 1.79–1.92 Å
O ×1 at 0.7568 0.7598 0.6745; neighbours 2 Ti at 1.82–1.91 Å
O ×1 at 0.2136 0.1593 0.6267; neighbours 2 Ti at 1.82 Å
O ×1 at 0.7394 0.8462 0.3718; neighbours 2 Ti at 1.81–1.83 Å
O ×1 at 0.1759 0.9885 0.8568; neighbours 2 H at 0.97–0.99 Å, 1 Ti at 2.14 Å
O ×1 at 0.8322 0.0038 0.1438; neighbours 2 H at 0.97–0.99 Å, 1 Ti at 2.05 Å
O ×1 at 0.2383 0.6838 0.1621; neighbours 3 Ti at 1.91–2.02 Å
O ×1 at 0.7238 0.3154 0.8353; neighbours 3 Ti at 1.87–2.05 Å
O ×1 at 0.2351 0.5914 0.4525; neighbours 4 Ti at 1.96–2.33 Å
O ×1 at 0.7244 0.4168 0.5500; neighbours 4 Ti at 1.96–2.28 Å
O ×1 at 0.2296 0.4974 0.7559; neighbours 4 Ti at 1.95–2.30 Å

== Solution ==
Relaxed crystal structures (computed, ±5 kJ/mol per atom)

### V2O3
Space group C2 (No. 5), 30 atoms in the conventional cell
Cell: a = 13.193 Å, b = 2.994 Å, c = 7.472 Å, β = 98.90 °
V ×4 at 0.5337 0.4871 0.3183; neighbours 6 O at 1.88–2.13 Å
V ×4 at 0.6485 0.0057 0.9909; neighbours 6 O at 1.92–2.13 Å, 1 V at 2.79 Å
V ×4 at 0.6855 0.0004 0.6335; neighbours 7 O at 1.97–2.50 Å, 1 V at 2.79 Å
O ×4 at 0.5565 0.0073 0.1661; neighbours 3 V at 1.88–1.98 Å
O ×4 at 0.6748 0.4986 0.4595; neighbours 4 V at 1.97–2.07 Å
O ×4 at 0.6150 0.5064 0.7870; neighbours 5 V at 2.00–2.19 Å
O ×4 at 0.7243 0.5049 0.1284; neighbours 4 V at 1.98–2.02 Å
O ×2 at 0.5000 0.9799 0.5000; neighbours 6 V at 2.10–2.50 Å
Volume 48.6 Å³ per formula unit, formation energy -1194 kJ/mol

---

### PbTe
Space group Fm-3m (No. 225), 8 atoms in the conventional cell
Cell: a = 6.425 Å
Te ×4 at 0.0000 0.0000 0.5000; neighbours 6 Pb at 3.21 Å
Pb ×4 at 0.0000 0.0000 0.0000; neighbours 6 Te at 3.21 Å
Volume 66.3 Å³ per formula unit, formation energy -67 kJ/mol
Same arrangement of atoms: ErS, LiH, WN, EuS

---

### As2SO6
Space group P2_12_12 (No. 18), 18 atoms in the conventional cell
Cell: a = 4.616 Å, b = 11.502 Å, c = 4.740 Å
As ×4 at 0.7629 0.8074 0.8170; neighbours 3 O at 1.76–1.89 Å
S ×2 at 0.0000 0.5000 0.8007; neighbours 4 O at 1.44–1.52 Å
O ×4 at 0.8724 0.5923 0.6384; neighbours 1 S at 1.44 Å
O ×4 at 0.4047 0.7604 0.8730; neighbours 2 As at 1.76–1.79 Å
O ×4 at 0.2696 0.0473 0.0004; neighbours 1 S at 1.52 Å, 1 As at 1.89 Å
Volume 125.8 Å³ per formula unit, formation energy -1214 kJ/mol

---

### RhN3
Space group Im-3 (No. 204), 32 atoms in the conventional cell
Cell: a = 6.514 Å
Rh ×8 at 0.2500 0.2500 0.2500; neighbours 6 N at 2.05 Å
N ×24 at 0.1175 0.5000 0.3879; neighbours 2 N at 1.46–1.53 Å, 2 Rh at 2.05 Å
Volume 34.6 Å³ per formula unit, formation energy 312 kJ/mol
Same arrangement of atoms: CoN3

---

### Ti3H2O7
Space group P1 (No. 1), 24 atoms in the conventional cell
Cell: a = 3.742 Å, b = 7.550 Å, c = 9.257 Å, α = 100.26 °, β = 90.29 °, γ = 91.11 °
Ti ×1 at 0.2316 0.4335 0.2115; neighbours 6 O at 1.72–2.33 Å
Ti ×1 at 0.7312 0.5699 0.7860; neighbours 6 O at 1.73–2.28 Å
Ti ×1 at 0.2202 0.3394 0.5193; neighbours 6 O at 1.79–2.30 Å
Ti ×1 at 0.7384 0.6673 0.4793; neighbours 6 O at 1.81–2.27 Å
Ti ×1 at 0.2338 0.2602 0.8216; neighbours 6 O at 1.83–2.14 Å
Ti ×1 at 0.7437 0.7445 0.1764; neighbours 6 O at 1.83–2.05 Å
H ×1 at 0.3773 0.9200 0.8814; neighbours 1 O at 0.97 Å
H ×1 at 0.0455 0.9090 0.7755; neighbours 1 O at 0.99 Å
H ×1 at 0.9431 0.0214 0.0526; neighbours 1 O at 0.97 Å
H ×1 at 0.9533 0.0888 0.2239; neighbours 1 O at 0.99 Å
O ×1 at 0.2237 0.3035 0.0388; neighbours 2 Ti at 1.72–1.98 Å
O ×1 at 0.7198 0.7052 0.9575; neighbours 2 Ti at 1.73–2.00 Å
O ×1 at 0.2049 0.2470 0.3272; neighbours 2 Ti at 1.79–1.92 Å
O ×1 at 0.7568 0.7598 0.6745; neighbours 2 Ti at 1.82–1.91 Å
O ×1 at 0.2136 0.1593 0.6267; neighbours 2 Ti at 1.82 Å
O ×1 at 0.7394 0.8462 0.3718; neighbours 2 Ti at 1.81–1.83 Å
O ×1 at 0.1759 0.9885 0.8568; neighbours 2 H at 0.97–0.99 Å, 1 Ti at 2.14 Å
O ×1 at 0.8322 0.0038 0.1438; neighbours 2 H at 0.97–0.99 Å, 1 Ti at 2.05 Å
O ×1 at 0.2383 0.6838 0.1621; neighbours 3 Ti at 1.91–2.02 Å
O ×1 at 0.7238 0.3154 0.8353; neighbours 3 Ti at 1.87–2.05 Å
O ×1 at 0.2351 0.5914 0.4525; neighbours 4 Ti at 1.96–2.33 Å
O ×1 at 0.7244 0.4168 0.5500; neighbours 4 Ti at 1.96–2.28 Å
O ×1 at 0.2296 0.4974 0.7559; neighbours 4 Ti at 1.95–2.30 Å